I’m less inclined to be political about these things and try to respect other people’s opinions, so I’m just going to be wantonly belligerent towards her! Huzzah!
Let’s go over a couple of things she brought up. Zelda. Zelda Zelda Zelda. Where to begin? I’ve played most of the Zelda games over the years and I divide them into two categories – “Why are people making any kind of fuss” and “This is very good but not to my taste”. The former is where all the 2D Zeldas fit, and the latter where the 3D ones go. Now don’t get me wrong, I have nothing against 2D (I’ll come back to this in a moment) but the thing just does not work for me at ALL in 2D. In 3D, games like OoT and WW are ones I can see the appeal of, I’ve played quite a bit of them, but they never hook me and I get bored long before the end.
When it comes to top-down adventure, in the 2D Zelda style, I have long maintained that the genre has been far, far better done and that Alundra is truly the pinnacle of the genre. And I know what a hipster I look like saying this! But it really is glorious. It has the charm, depth, clever puzzles, and all that other stuff that people ascribe to Zelda but which I have never seen in that series.

As for Sega vs. Nintendo, Pike covered it quite well. I grew up with Sega and she with Nintendo, so of course we’re going to have diverging opinions and direct our nostalgia differently. Actually, whilst I regard the Mega Drive (Genesis) and SNES as fairly equal (Though really, how good can a console without Treasure’s Gunstar Heroes and Alien Soldier actually be?), I think it was later on that Sega triumphed, because the Dreamcast was the best console ever made and it beat the crap out of all the competition combined, from BOTH generations it overlapped.
Finally, Minecraft. Well, all I will say is that Pike’s time spent would be a lot closer to mine if her shame didn’t cause her to ‘forget’ just how much of it she plays (It’s about three times as much as she admits. I know because I hear her on Skype when she’s playing it).
And she thinks Warcraft III had mediocre gameplay. I hardly need to point out how ludicrous this is.
Don’t worry, you’re not a true hipster until you also start extolling the virtues of Majora’s Mask and Final Fantasy IX.
Re: Mr. A – It has the charm, depth, clever puzzles, and all that other stuff that people ascribe to Zelda
And a storyline so dark that Twilight Princess appears to have been written entirely in a sunny midday field. I’m a huge Alundra fan!
Re: Pike – Final Fantasy IX – oh, you mean the last great swan song of the Final Fantasy series?
Bit of an in-joke thing. I haven’t played too much of FF9 so I can’t really comment on it fairly but I really like Majora’s Mask.
I sadly have not played Alundra, though! D:
Final Fantasy IX: Let’s be twelve-year-olds again for just a little while. Who wants to save the world, hands up!
FFIX is the worst FF to date. Except Tactics.
'''
Relaxed crystal structures (computed, from a machine-learned potential, ±0.7 kcal/mol per atom)

### FeSO6
Space group P2_1/c (No. 14), 32 atoms in the conventional cell
Cell: a = 6.778 Å, b = 8.717 Å, c = 9.463 Å, β = 127.63 °
Fe ×4 at 0.5314 0.6679 0.8378
S ×4 at 0.2524 0.6648 0.4427
O ×4 at 0.3680 0.6721 0.3420
O ×4 at 0.0880 0.7894 0.3937
O ×4 at 0.8289 0.0122 0.0747
O ×4 at 0.4975 0.6952 0.6371
O ×4 at 0.3666 0.5224 0.8085
O ×4 at 0.8068 0.6524 0.0123
Volume 110.7 Å³ per formula unit, formation energy -159 kcal/mol

### FeSO3
Space group R-3 (No. 148), 90 atoms in the conventional cell
Cell: a = 12.669 Å, c = 7.764 Å
Fe ×18 at 0.7746 0.0477 0.9155
S ×18 at 0.6796 0.5019 0.0278
O ×18 at 0.6502 0.5991 0.9636
O ×18 at 0.8177 0.5728 0.0559
O ×18 at 0.9629 0.1440 0.8800
Volume 59.9 Å³ per formula unit, formation energy -165 kcal/mol
Same arrangement of atoms: MnSO3, MgSO3, CdSO3

### FeSO8
Space group P-1 (No. 2), 40 atoms in the conventional cell
Cell: a = 7.119 Å, b = 7.907 Å, c = 9.725 Å, α = 93.98 °, β = 95.77 °, γ = 93.30 °
Fe ×2 at 0.1878 0.9714 0.0718
Fe ×2 at 0.1680 0.9675 0.7138
S ×2 at 0.1700 0.9702 0.3839
S ×2 at 0.5356 0.2424 0.1088
O ×2 at 0.9124 0.8612 0.6292
O ×2 at 0.9998 0.1515 0.6414
O ×2 at 0.2930 0.9373 0.2740
O ×2 at 0.2727 0.9577 0.5201
O ×2 at 0.3852 0.8294 0.0172
O ×2 at 0.3813 0.8460 0.7701
O ×2 at 0.5684 0.4209 0.1313
O ×2 at 0.3294 0.1907 0.0894
O ×2 at 0.0701 0.9846 0.8864
O ×2 at 0.8251 0.4324 0.4231
O ×2 at 0.4139 0.2924 0.6662
O ×2 at 0.9069 0.5471 0.8055
O ×2 at 0.7156 0.4400 0.5098
O ×2 at 0.0420 0.6775 0.0855
O ×2 at 0.8447 0.4057 0.8366
O ×2 at 0.3532 0.2201 0.7587
Volume 135.5 Å³ per formula unit, formation energy -211 kcal/mol

### Fe2S3O17
Space group P2_1 (No. 4), 44 atoms in the conventional cell
Cell: a = 5.581 Å, b = 10.142 Å, c = 11.189 Å, β = 101.13 °
Fe ×2 at 0.4591 0.0270 0.4737
Fe ×2 at 0.8562 0.7327 0.1517
S ×2 at 0.1990 0.7563 0.4042
S ×2 at 0.6937 0.4792 0.2676
S ×2 at 0.3539 0.5020 0.7888
O ×2 at 0.0258 0.7493 0.4816
O ×2 at 0.1147 0.6880 0.2844
O ×2 at 0.5992 0.0714 0.3174
O ×2 at 0.2466 0.9996 0.6014
O ×2 at 0.8869 0.4070 0.2222
O ×2 at 0.1807 0.5728 0.8499
O ×2 at 0.4910 0.3861 0.2287
O ×2 at 0.5622 0.5002 0.8923
O ×2 at 0.4382 0.6950 0.4576
O ×2 at 0.7411 0.3942 0.6267
O ×2 at 0.7305 0.8668 0.2485
O ×2 at 0.3640 0.1075 0.7946
O ×2 at 0.1777 0.1488 0.3689
O ×2 at 0.6862 0.9388 0.5416
O ×2 at 0.6527 0.7651 0.0157
O ×2 at 0.9650 0.6232 0.0549
O ×2 at 0.9729 0.3390 0.9206
Volume 310.7 Å³ per formula unit, formation energy -331 kcal/mol

### Fe2S3O12
Space group P2_1/c (No. 14), 68 atoms in the conventional cell
Cell: a = 8.251 Å, b = 8.521 Å, c = 14.102 Å, β = 124.95 °
Fe ×4 at 0.8679 0.4661 0.6166
Fe ×4 at 0.6315 0.0341 0.3845
S ×4 at 0.4558 0.2523 0.4943
S ×4 at 0.7449 0.3799 0.3486
S ×4 at 0.0371 0.1163 0.6455
O ×4 at 0.4862 0.1270 0.5741
O ×4 at 0.4576 0.1895 0.3979
O ×4 at 0.2649 0.3274 0.4484
O ×4 at 0.6150 0.3664 0.5610
O ×4 at 0.5656 0.4766 0.2814
O ×4 at 0.8812 0.4191 0.3173
O ×4 at 0.8393 0.4089 0.4718
O ×4 at 0.6975 0.2122 0.3235
O ×4 at 0.1097 0.0021 0.7390
O ×4 at 0.8347 0.0737 0.5503
O ×4 at 0.1691 0.1138 0.6070
O ×4 at 0.0345 0.2733 0.6869
Volume 203.2 Å³ per formula unit, formation energy -629 kcal/mol

### Fe2S2O13
Space group P-1 (No. 2), 34 atoms in the conventional cell
Cell: a = 7.101 Å, b = 7.117 Å, c = 9.439 Å, α = 73.43 °, β = 84.08 °, γ = 84.39 °
Fe ×2 at 0.3002 0.0161 0.5798
Fe ×2 at 0.6893 0.9478 0.7862
S ×2 at 0.3095 0.1324 0.8695
'''
I rescind my statement on Warcraft 3 and maintain that it is merely not to my taste because I hold RTS games to too high of a standard. *crosses arms*
On 2D Zelda: They all laid the groundwork for Alundra; if it didn’t at least live up to the standards set by Zelda and LttP, then it wouldn’t be worth the CD it was printed on. That it meets or exceeds is not a bad thing.
On 3D Zelda: OoT is quite possibly the greatest Zelda game ever, and it’s held up fantastically. I absolutely love the game.
On FFIX: Personally, I like VIII the best(cue hissing and booing and rotten vegetables being thrown) but FFIX is a glorious throwback to older FF games. Easily in my top 3 favorite FF games ever(III, VIII, IX if you were wondering).
On Warcraft III: Overall, it’s solid. Well put together, extremely polished, everything we expect from Blizzard, right? Well, it’s also the worst Warcraft RTS out there. Looking back, it’s almost like they were bridging Warcraft 2 into WoW at that point, and the mini-campaign as Rexxar definitely highlights that direction. Orcs and Humans is a timeless classic, and Warcraft 2 was a fantastic follow on to that. But by those standards, as solid as War 3 was, the de-emphasis of strategic combat and emphasis on smaller, more tactical play fell flat on its’ face for me.
That’s sort of how I felt about WCIII: It was solid, yes, and it certainly wasn’t bad. But I felt like it was trying to go in a couple of different directions, and that worked for a lot of people but it didn’t quite work for me.
I will still defend it as a good game, though. I did play it a lot. And the story/lore/characterization and whole atmosphere of the game was very memorable.
Also: FF III is an interesting choice! I don’t hear that one too often. (Unless you’re talking of VI? Curse the whole naming convention thing.)
I’m not really a gamer, so I have absolutely nothing to add. Except that I, too, grew up on Sega. The one and only game I ever mastered was Vectorman 2.
Oh, and since I’ve watched several FF’s being played, I’ll add that I think XIII is my favorite. It’s ’cause of Lightning’s name; I seem to remember using it quite often when I was younger in games of make-believe:)
I am pretty apalled you can, with a straight face, criticise Zelda as a bad game on the basis that a game released eleven years later on a far more powerful peice of hardware did it better.
I was never the biggest fan of the Zelda games, either. I don’t know what it was about them, but I always tried to like them and never really succeeded.
Alundra is an awesome game, though! I was so excited when Sony brought it back to the PS3 and PSP since my original copy got lost in all the moving we have done recently.